[Given]
Relaxed molecules: calculated positions (pm); atoms in the order of the SMILES, hydrogens last

## S/C=C/[C@H]1C[C@H]1c1ccco1

atom x y z
S1 -35.2 397.6 91.3
C2 -107.1 239.3 117.7
C3 -85.7 137.6 33.8
C4 -155.4 8.6 45.4
C5 -190.2 -70.2 -78.2
C6 -83.2 -122.0 13.1
C7 57.4 -124.7 -28.7
C8 166.3 -187.6 22.5
C9 277.0 -152.2 -61.4
C10 226.8 -70.6 -156.9
O11 92.8 -52.8 -139.1
H12 -11.4 426.4 219.7
H13 -177.0 230.4 200.0
H14 -14.9 149.2 -47.4
H15 -225.6 1.7 127.4
H16 -284.6 -122.4 -80.7
H17 -157.1 -29.3 -172.5
H18 -109.4 -204.9 77.2
H19 167.4 -251.1 109.3
H20 379.4 -183.6 -51.7
H21 270.0 -19.3 -240.7

## C=CC/C=N/OC(=O)CCC#N

atom x y z
C1 353.6 -310.9 -40.7
C2 275.6 -209.9 -3.0
C3 128.8 -223.4 26.0
C4 48.1 -145.3 -72.5
N5 -20.3 -45.9 -32.0
O6 -86.3 13.1 -143.1
C7 -158.1 124.3 -111.1
O8 -217.8 179.2 -199.3
C9 -156.7 170.4 32.2
C10 -240.9 297.0 46.1
C11 -240.4 344.4 184.3
N12 -238.3 379.9 294.3
H13 314.5 -411.2 -51.6
H14 458.7 -296.1 -60.7
H15 317.4 -110.4 7.0
H16 105.6 -187.1 126.1
H17 100.0 -328.5 19.9
H18 50.5 -171.8 -177.9
H19 -194.2 90.6 96.2
H20 -53.9 187.8 63.4
H21 -343.6 278.0 15.3
H22 -202.5 375.6 -18.6

## CC(C)(C)C[C@](O)(C#N)C(C)(C)C

atom x y z
C1 -218.0 111.4 125.6
C2 -161.6 117.3 -16.4
C3 -99.4 255.0 -40.8
C4 -277.2 99.6 -114.9
C5 -61.0 4.0 -46.7
C6 44.1 -38.0 57.7
O7 -15.9 -119.1 158.1
C8 106.8 78.7 124.8
N9 156.5 167.4 179.9
C10 158.6 -124.2 -4.5
C11 243.4 -41.1 -100.6
C12 98.6 -243.6 -78.7
C13 248.6 -175.8 107.9
H14 -293.3 189.2 138.4
H15 -267.4 15.8 145.0
H16 -141.3 129.3 201.2
H17 -17.1 276.2 26.8
H18 -62.5 262.2 -143.2
H19 -174.9 332.5 -27.1
H20 -328.7 4.8 -98.3
H21 -241.1 100.9 -217.9
H22 -349.6 180.3 -103.6
H23 -117.1 -87.6 -65.6
H24 -10.4 30.0 -139.8
H25 -89.9 -70.8 195.6
H26 186.6 -6.1 -186.7
H27 324.8 -103.0 -138.1
H28 287.5 45.3 -50.9
H29 43.6 -212.9 -167.6
H30 32.1 -300.6 -14.1
H31 179.5 -309.2 -111.0
H32 193.4 -239.4 176.6
H33 330.0 -234.0 64.4
H34 292.5 -93.7 164.6

## Fc1ccc(CC[C@H](S)Cl)cc1

atom x y z
F1 391.8 167.3 -55.9
C2 263.2 140.7 -27.2
C3 165.4 180.4 -116.6
C4 32.8 152.6 -86.1
C5 -2.1 86.1 31.6
C6 -145.9 52.4 60.6
C7 -196.7 -64.5 -24.1
C8 -116.5 -192.1 -5.2
S9 -178.7 -316.5 -119.4
Cl10 -125.7 -247.7 165.6
C11 99.6 48.0 119.1
C12 233.1 75.1 90.6
H13 193.4 232.2 -207.1
H14 -44.7 183.4 -155.1
H15 -157.6 28.5 166.2
H16 -209.0 139.0 39.9
H17 -190.4 -38.3 -129.9
H18 -301.3 -85.0 -1.1
H19 -10.9 -174.9 -23.5
H20 -86.4 -409.2 -91.3
H21 74.2 -3.7 210.7
H22 312.4 46.3 157.9


**Computed reaction enthalpies from bond strengths (gas phase, 298.15 K, bond dissociation enthalpies in kJ/mol, ±2 kJ/mol)**

N#Cc1ccc2ccc(N)cc2n1 + hydrogen bromide, Br → NBr + N#Cc1ccc2ccccc2n1; broken N-C in N#Cc1ccc2ccc(N)cc2n1 443.7, Br-H in hydrogen bromide, Br 364.7; formed N-Br in NBr 217.8, C-H in N#Cc1ccc2ccccc2n1 473.2; ΔH 808.4 - 691.0 = 117.4 kJ/mol


Heats of reaction (computed, gas phase, 298.15 K, ±3 kJ/mol)

reaction,ΔH (kJ/mol),ΔG (kJ/mol)
CC(C)c1coc(O)n1 + ClCl = CC(CCl)c1coc(O)n1 + Cl,-120.1,-117.7
CC(C)c1coc(O)n1 + ClCl = CC(C)c1nc(O)oc1Cl + Cl,-107.1,-105.1
CC(C)c1coc(O)n1 + C = CC + CCc1coc(O)n1,17.5,13.2
CC(C)c1coc(O)n1 + O[N+](=O)[O-] = CC(C)c1nc(O)oc1[N+](=O)[O-] + O,-101.7,-95.4
CC(C)c1coc(O)n1 + ClCl = CC(C)(Cl)c1coc(O)n1 + Cl,-133.6,-129.3

[Exercise]
Which lines before this have "bond" in them? List them unchanged.

[Solution]
**Computed reaction enthalpies from bond strengths (gas phase, 298.15 K, bond dissociation enthalpies in kJ/mol, ±2 kJ/mol)**

The Thread by RedShelf

Bye Bye, Bound Books? Part II

Written by RedShelf | May 16, 2022 1:00:00 PM
The title asks a question that many in higher education have been pondering since 2008. It was the year that President George W. Bush signed the reauthorization of the Higher Education Opportunity Act (HEOA), a broadly-sweeping piece of legislation that touched everything from FAFSA to on-campus voter registration programs. Amongst its many parts, it directly addressed course materials, urging higher education to focus on the now-common topics of student affordability and access. Full of student wins, it was the first time federal legislation encouraged the availability of different course material format options, including digital delivery, to help combat rising education costs. Institutions were left to navigate new expectations on transparency, a new list of reporting requirements, and a new list of encouraged behaviors, in hopes of remaining in good-standing with what was likely a substantial source of their overall funding.
And as it turns out, that early exploration of alternative formats would pay huge dividends decades later.  While the COVID-19 pandemic brought new and unexpected barriers to educational continuity, U.S. schools showed tremendous resilience, turning quickly to digital delivery and new classroom technologies as the answer. And that resilience, one can argue, was due in part to preparation, as we watched the technology that schools had "explored" with HEOA more than 20 years ago, quickly become fundamental components to securing educational continuity during the pandemic.
So is it the beginning of the end for bound books? While it might be too early to answer that question, it is clear that many of those newly-introduced digital components are showing signs of permanence, leaving lasting marks on the overall educational and classroom experiences for years to come. 
In a recent Q&A with RedShelf's Lisa Keefe, we took a closer look at those lasting marks; how the shifts in classroom and educational experiences have impacted students, faculty, and our daily conversations with campus administration. The featured chat not only underscored the staying power of these newly adopted digital tools, but also revealed a new and accelerating role for campus stores as schools exit the pandemic era.
To dive deeper into the impact on our campus store partners, we posed a few of those same questions to T.J Cochran, Bookstore Director at Brown University. Here's what he had to share:
How has the digital transformation changed your role/role of the campus store?  
TJ: The digital transformation is getting us more connected to campus. It's getting our store and staff more engaged with the office of instruction as well as individual campus faculty. It's due, in part, to the continued growth of Inclusive Access, but also because of the advanced communications needed to prepare students and faculty for access and use of the digital materials.  
What is/are the biggest change(s) in what faculty/campus need from the campus store?  
TJ: Faculty have always relied on our expertise and our strong relationships with the publishers. But after the impact of COVID-19 and with the corresponding growth of Inclusive Access, we've seen a much stronger connection with faculty and administration. They're more engaged than ever before, and partner with us frequently to establish direct integrations, the proper training and setup of the course module and, ultimately, the distribution of those materials through Brown's IA program.  
How has the shift in classroom experience/digital transformation changed how your store staff prepares for a term?
TJ:  In addition to having more conversations with more faculty because of our IA program growth, we've had to shift our processes a bit.  At Brown, we start IA course material conversations much earlier than in the past or with traditional print adoptions.  The early start minimizes surprises and, more importantly, ensures students have the course and price information they need before they make a final registration decision.